Rebounding into the season, Plaugher takes charge

Jessica Wendowski

Abby Plaugher poses in front of trophy cases, hoping to add one of her own sometime soon.

Starting her third varsity season off this past month, one of North Penns’ very own basketball stars, Abby Plaugher, continues to lead this young team throughout their season as a junior captain.

Plaugher has had a starting position on the team since her freshman year. For her freshman and sophomore year, besides Plaugher, the starting lineup consisted of juniors and seniors, which meant plenty of experience out on the court. With only one senior remaining on the team this year, Plaugher knew she needed to take initiative and step up with her natural leadership skills.

“I feel really excited just because I’m gonna be the second oldest one there so I feel like I’ll have a lot of freedom to help lead also because I’m gonna be the most experienced one out there,” explained Plaugher.

/*
## Calculated tautomers (isolated molecules, 298.15 K, machine-learned potential, ±1.5 kJ/mol)

tautomer A: tautomer B, ΔH (A to B) (kJ/mol), ΔG (A to B) (kJ/mol)
- CC(=O)C(C)=NO: C=C(O)C(C)=NO, 39.2, 41.9
- CC(=O)C(C)=NO: C=C(O)C(C)N=O, 133.5, 137.2
- CC(=O)C(C)=NO: CC(=O)C(C)N=O, 87.5, 86.2
- C=C(C)C=NOC(C)=O: C=C(C)C=NOC(=C)O, 92.3, 93.4
- CC=CCNC(C)=O: C=C(O)NCC=CC, 101.0, 104.6
- CC=CCNC(C)=O: CC=CCN=C(C)O, 54.4, 57.0

-----

# Computed conformers (isolated molecules, atoms numbered as in the SMILES, hydrogens last, ±0.1 kcal/mol)

## COCNC(=O)c1cccc(CN)c1

conformer: shape, ΔE (kcal/mol)
1: C1-O2-C3-N4 -69°; O2-C3-N4-C5 103°; C3-N4-C5-O6 5°; N4-C5-C7-C8 26°; C10-C11-C12-N13 -44°, 0.00
2: C1-O2-C3-N4 70°; O2-C3-N4-C5 -102°; C3-N4-C5-O6 -5°; N4-C5-C7-C8 -25°; C10-C11-C12-N13 36°, 0.00
3: C1-O2-C3-N4 -70°; O2-C3-N4-C5 98°; C3-N4-C5-O6 4°; N4-C5-C7-C8 157°; C10-C11-C12-N13 -41°, 0.16
4: C1-O2-C3-N4 -70°; O2-C3-N4-C5 103°; C3-N4-C5-O6 5°; N4-C5-C7-C8 27°; C10-C11-C12-N13 100°, 0.24

## COCNC(=O)c1cccc(F)c1

1: C1-O2-C3-N4 -71°; O2-C3-N4-C5 102°; C3-N4-C5-O6 6°; N4-C5-C7-C8 25°, 0.00
2: C1-O2-C3-N4 -70°; O2-C3-N4-C5 101°; C3-N4-C5-O6 3°; N4-C5-C7-C8 23°, 0.01
3: C1-O2-C3-N4 180°; O2-C3-N4-C5 -180°; C3-N4-C5-O6 4°; N4-C5-C7-C8 -24°, 3.12
4: C1-O2-C3-N4 66°; O2-C3-N4-C5 99°; C3-N4-C5-O6 165°; N4-C5-C7-C8 146°, 3.25
5: C1-O2-C3-N4 -177°; O2-C3-N4-C5 100°; C3-N4-C5-O6 168°; N4-C5-C7-C8 141°, 3.63

## COCNC(=O)c1cccc(NC(C)=O)c1

1: C1-O2-C3-N4 -70°; O2-C3-N4-C5 99°; C3-N4-C5-O6 3°; N4-C5-C7-C8 159°; C10-C11-N12-C13 -174°, 0.00
2: C1-O2-C3-N4 -69°; O2-C3-N4-C5 102°; C3-N4-C5-O6 5°; N4-C5-C7-C8 -159°; C10-C11-N12-C13 168°, 0.16
3: C1-O2-C3-N4 70°; O2-C3-N4-C5 -102°; C3-N4-C5-O6 -5°; N4-C5-C7-C8 -23°; C10-C11-N12-C13 2°, 0.23
4: C1-O2-C3-N4 70°; O2-C3-N4-C5 -101°; C3-N4-C5-O6 -6°; N4-C5-C7-C8 -20°; C10-C11-N12-C13 -1°, 0.30

## COCNC(=O)c1cccc(OC(C)=O)c1

1: C1-O2-C3-N4 70°; O2-C3-N4-C5 -103°; C3-N4-C5-O6 -4°; N4-C5-C7-C8 -25°; C10-C11-O12-C13 64°, 0.00
2: C1-O2-C3-N4 70°; O2-C3-N4-C5 -102°; C3-N4-C5-O6 -5°; N4-C5-C7-C8 -24°; C10-C11-O12-C13 -59°, 0.07
3: C1-O2-C3-N4 -70°; O2-C3-N4-C5 98°; C3-N4-C5-O6 4°; N4-C5-C7-C8 159°; C10-C11-O12-C13 57°, 0.20
4: C1-O2-C3-N4 175°; O2-C3-N4-C5 -86°; C3-N4-C5-O6 -10°; N4-C5-C7-C8 -154°; C10-C11-O12-C13 130°, 1.30
5: C1-O2-C3-N4 66°; O2-C3-N4-C5 95°; C3-N4-C5-O6 2°; N4-C5-C7-C8 -151°; C10-C11-O12-C13 133°, 1.39

## COCNC(=O)c1cccc(S)c1

1: C1-O2-C3-N4 70°; O2-C3-N4-C5 -102°; C3-N4-C5-O6 -5°; N4-C5-C7-C8 -24°; C10-C11-S12-H23 -179°, 0.00
2: C1-O2-C3-N4 70°; O2-C3-N4-C5 -103°; C3-N4-C5-O6 -5°; N4-C5-C7-C8 -25°; C10-C11-S12-H23 3°, 0.32
3: C1-O2-C3-N4 70°; O2-C3-N4-C5 -104°; C3-N4-C5-O6 -5°; N4-C5-C7-C8 154°; C10-C11-S12-H23 -3°, 0.41
4: C1-O2-C3-N4 -180°; O2-C3-N4-C5 179°; C3-N4-C5-O6 4°; N4-C5-C7-C8 -21°; C10-C11-S12-H23 -177°, 3.17
5: C1-O2-C3-N4 -178°; O2-C3-N4-C5 -168°; C3-N4-C5-O6 3°; N4-C5-C7-C8 157°; C10-C11-S12-H23 -1°, 3.52

## COc1cccc(C(=O)NCC#N)c1

1: C1-O2-C3-C4 180°; C6-C7-C8-O9 157°; C7-C8-N10-C11 -173°; C8-N10-C11-C12 85°, 0.00
2: C1-O2-C3-C4 180°; C6-C7-C8-O9 -159°; C7-C8-N10-C11 175°; C8-N10-C11-C12 175°, 0.15
3: C1-O2-C3-C4 -179°; C6-C7-C8-O9 159°; C7-C8-N10-C11 177°; C8-N10-C11-C12 -112°, 0.22
4: C1-O2-C3-C4 0°; C6-C7-C8-O9 25°; C7-C8-N10-C11 173°; C8-N10-C11-C12 -88°, 0.75
5: C1-O2-C3-C4 -1°; C6-C7-C8-O9 23°; C7-C8-N10-C11 175°; C8-N10-C11-C12 174°, 0.88

-----

**Bond strengths (computed, gas phase, 298.15 K, some bonds left out, machine-learned potential, ±0.02 eV)**

**C=CC(F)CC(F)C=C**
*/

Plaugher described this year as their “rebuilding year” as she had mentioned many times that this year’s team is very young. The starting lineup is the combination of three sophomores, a freshman, and Plaugher, a junior. While many think this could be threatening to their success, Plaugher explained that it is one of their biggest advantages for this season.

“I feel like this year could be our year. With the team being so young, it just gives us so much more room to create a whole new and even better atmosphere. Next year will be even better because all of our starters will return, which will be a huge advantage,” said Plaugher.

Not only does this year’s roster have many young, new faces, but there is also a whole new coaching staff. When the new varsity head coach Bri Cullen started off the season with open gyms, it took her little to no time to recognize the love and authority Plaugher showed for both the game and her team.

“Even the first day, first open gym, I saw that every play mattered to her and that basketball really mattered to her. She is a natural leader and as soon as she stepped on the court, with her actions and her vocals, I could just tell,” exclaimed Cullen. “With the team having so many freshman and underclassmen, they can kind of steer in the wrong direction and have the wrong mentality about the sport and about the team as a whole. But somebody like Abby, who is a leader, can kind of frame their four years as athletes at North Penn.”

Throughout her years of playing rec, travel, middle school, and now high school basketball, it was only a matter of time before Plaugher got recognition for her dedication to the sport and for her natural-born gift. Plaugher made the honorable mention for an All-State team, meaning if you’re a team in her league, she is one to watch out for.

The article is interrupted here by a table of results:
____________
**Interaction energies, computed (isolated molecules, molecules kept rigid in the shapes that they have in contact, zero with the same shapes far apart, ±0.4 kJ/mol)**

**OCCS and acetone, CC(C)=O, H···O**

distance (Å)  interaction energy (kJ/mol)
1.50          -8
1.70          -24
1.90          -28
2.10          -26
2.30          -22
2.60          -16
2.90          -11
3.40          -6
3.90          -3
4.90          -1
5.90          0
7.90          0

**CO[C@@H](O)CN and trimethylamine, CN(C)C, H···N**

distance (Å)  interaction energy (kJ/mol)
1.41          -14
1.61          -41
1.81          -47
2.01          -44
2.21          -38
2.51          -28
2.81          -20
3.31          -11
3.81          -6
4.81          -2
5.81          -1
7.81          0
____________

¨Last year this was a very big accomplishment for me and now it just pushes me to do better like getting first or second team this year. It also pushes me because there’s a lot of good players in this league that are competing for the same thing, so I always have that in the back of my head,¨ stated Plaugher.

[calculated results, not part of this article]
## Computed electron affinities of radicals (gas phase, 298.15 K, ±0.5 kcal/mol)

radical: anion, electron affinity (kcal/mol)
ClC1=N[N]C(C2CC2)=C1: Clc1cc(C2CC2)[n-]n1, 69.9
[O]c1nccc(Cc2ccccc2)n1: [O-]c1nccc(Cc2ccccc2)n1, 75.8
CC(C)(C)C[N]C(=O)OCS(C)(=O)=O: CC(C)(C)C[N-]C(=O)OCS(C)(=O)=O, 79.1
CC(C)(C)CNC(=O)O[CH]S(C)(=O)=O: CC(C)(C)CNC(=O)O[CH-]S(C)(=O)=O, 47.6
[CH2]S(=O)(=O)COC(=O)NCC(C)(C)C: [CH2-]S(=O)(=O)COC(=O)NCC(C)(C)C, 55.7
[O]C1C=CNC=C1: [O-]C1C=CNC=C1, 41.9
OC1C=C[N]C=C1: OC1C=C[N-]C=C1, 46.8
C=C[C](N)C(=O)OCC1CC1: C=C[C-](N)C(=O)OCC1CC1, 29.7
C=CC([NH])C(=O)OCC1CC1: C=CC([NH-])C(=O)OCC1CC1, 31.0


Reaction enthalpies from bond strengths (computed, gas phase, 298.15 K, bond dissociation enthalpies in kJ/mol, ±3 kJ/mol)

CS(=O)(=O)c1ccc2cc(CN)oc2c1 + ClCl -> NCCl + CS(=O)(=O)c1ccc2cc(Cl)oc2c1; broken C-C in CS(=O)(=O)c1ccc2cc(CN)oc2c1 442, Cl-Cl in ClCl 242; formed C-Cl in NCCl 343, C-Cl in CS(=O)(=O)c1ccc2cc(Cl)oc2c1 423; ΔH 684 - 766 = -82 kJ/mol

COC(=O)C1CCN(F)C(=O)C1 + N -> CN + O=C(O)C1CCN(F)C(=O)C1; broken C-O in COC(=O)C1CCN(F)C(=O)C1 373, N-H in N 449; formed C-N in CN 352, O-H in O=C(O)C1CCN(F)C(=O)C1 463; ΔH 822 - 815 = 7 kJ/mol

It’s evident that Plaugher contributes a large amount to the success of the team, but being a leader, she is also able to see the hard work that her teammates put in, which has helped her get to where she is today.

¨I feel like we have a really good group. I do feel a little pressure, but I have four other girls on the court that are more than capable of playing well too and also helping me out,¨ said Plaugher.

While Plaugher continues to play out her junior season, with her natural skill, the help of her teammates, and the support of her coaches, there is no telling what she will achieve.

“It’s a new challenge we are all taking on together. Our focus this year is culture and family, so if we are doing those things together especially with leaders like Abby, then we are gonna be great,” emphasized Cullen.